1807, Feb. Died, James SIMMONS, printer and bookseller at Canterbury, whose life is a striking instance of what may be effected by industry and perseverance. "Mankind" observes the writer of an account of the subject of his memoir, "are but too fond of contemplating heroes; and launching their admiration on exploits, which they can never hope either to imitate or excel." Knowledge, estimated with reference to usefulness, is only to be gained, nevertheless by an attentive investigation of the history of the middle classes of society, whose biography alone abounds with practical instruction. James SIMMONS, who afterwards sat in parliament for his native place, was born in an obscure part of the city of Canterbury, immediately in the vicinity of its cathedral, about the year 1740. His father (*William) was a barber (*perukemaker), whose circumstances were confessedly poor, although himself was of honest repute; and his son was educated at the King's School (*1749-55), in Canterbury, an excellent institution, which was founded by Henry VIII. Being sent to London, while a boy, James became an apprentice to Mr. Thomas GREENHILL (*c. 1757), an eminent stationer, residing nearly opposite the Mansion house, but whose residence has since been converted into a banking house; thus, adopting the witticism of this gentlemen's biographer, "still keeping up, although not in its ancient firm, at least its ancient employment, stationers and bankers being both dealers in paper." Mr. Simmons, at length, entered into business on his own account when becoming a liveryman, he was shortly after put in nomination for the office of sheriff. This occurred twice, during 1802 and 1806; but it was represented that the state of his health would incapacitate him for sustaining the arduous duties which the shrievalty necessarily imposes upon those who undertake it. Notwithstanding, therefore, the advantages he might have derived by continuing to reside in the capital, Mr. Simmons, still panting for his native air, repaired, about the year 1768, to Canterbury, where he established a printing-office, with the management of which he had previously made himself acquainted. He was at this period the only printer in Kent. The foundation both of his celebrity and property, property being the consequence of real celebrity, was here laid by him in the publication of the newspaper entitled the Kentish Gazette. Before his time, the Kentish Post, or Canterbury News, was the only paper devoted to that extensive opulent county; it consisted of just four foolscap folio pages, containing two or three advertisements; and was adorned with a woodcut, that occupied full one-third of the first leaf. He could not but improve on such a plan. Introducing a new type, and a new taste, his undertaking at once succeeded. Mr. SIMMONS soon became the first stationer, bookseller, &c. in the city that gave him birth. Mr. Simmons was in politics a whig; and was, during the short period the Rockingham administration were in power, appointed distributor of stamps for the county of Kent; the emoluments of which, estimated as considerable, are known to have essentially contributed to his actual wealth. Declining, from prudential views, the contests of party, and having already filled the highest offices of his native place, Mr. SIMMONS turned his attention to objects of general and practical utility. The first public act of this kind, in which this praiseworthy zeal became manifest, was the tender of his services to regulate the improvements agreed to be introduced into Canterbury; and such were the ability and attention evinced by him, especially as to the paving of the city, that he received the thanks of the corporation, accompanied with a piece of plate, of the value of £50. He was engaged in another great work. In 1794, Messrs. Simmons and Royle gave a premium of £2450 for thirty years lease of Abbot's and King's Mill; and they expended on the building, together with its improvements, to the amount of £8000 more. *I added these notes Mr. SMEATON, however, the celebrated engineer, undertook the erection of a new mill, with such a power as should turn six, and even eight pair of shears, for the regular supply of the Canterbury market with flour. Instead of converting this useful design (which was finished by Mr. Abbot, of Canterbury, in a masterly style,) into a monopoly for the oppression of the inhabitants, and the avaricious accumulation of wealth, Mr. SIMMONS was enabled to realize projects infinitely more gratifying to his feelings. Its returns have been computed at £40,000 per annum; and he was also enabled to keep down the price of meal, and the assize of bread. Determined to effect both these ends, he cheerfully assisted the magistrates in adjusting the value of the quartern loaf; and, in 1800, issued an advertisement, by which he publicly invited the industrious poor to come in person for a supply of their necessities. Sensible of the various benefits extended to their city by this spirited citizen, in the accomplishment of which he had expended about two thousand guineas, his townsmen, at the general election in 1806, exhibited their sense of his public conduct, by electing him one of their representatives in parliament. But Mr. SIMMONS did not long enjoy this trust. He died as he had lived, however, in the service of those by whom it was conferred, during the February of 1807, whilst attending his duty in the house of commons. 1839
Became a Freeman of Canterbury by Patrimony - James SIMMONS, of London, stationer, 1767 (Married Charlotte MANTELL)
June 2, 1808 - The character which you have given of the late Mr. SIMMONS of Canterbury, in p. 177 of your volume for the year 1807, was such as he well merited. Mr. Hasted, in his History of Kent, gives the following account of one of the public spirited works of this gentleman; but it deserves to be better known; and if the following particulars, which I took on a late visit to Canterbury, appear to you to be worth inserting in your Miscellany, they are much at your service, as are the inclosed drawings, from the elegant pencil of a friend who accompanied me. (see plate 1) Mr. Hasted says, "The Dungeon, or Dane John field, adjoins to, but within the walls of the City, at the S.E. corner of this field there is thrown up a vast artificial mount, to all appearance circular, having a deep ditch, from which, no doubt, the earth was taken; it is a great deal higher than the wall ever was, when entire. From the tope is a clear view of the City, as well as of a great extent of the adjoining country. On the top formerly stood a windmill. The field consisted of very uneven ground, and had never been levelled. On the outward side of the wall, opposite to this mount, separated by the City ditch and a high road, is another smaller mount." Vol. IV. p. 430 "In 1790, the Dungeon field was with much labour leveled, and planted with trees, and beautifully laid out in walks, for the use and amusement of the publick, at the expence of upwards of £1000 by a private, but liberal minded citizen, James SIMMONS, esq., banker, and an alderman of the City, to whom the Corporation granted it for this purpose for life, rent-free." P. 423 "When the Riding gate was pulled down, Mr. SIMMONS, when making these improvements, erected a very spacious and lofty arch over the road, and continued the terrace-walk formed on the City wall over it at his sole expence." P. 415 The piece of ground which belongs to the Corporation contains about five acres; the circuit nearly half a mile. A terrace is carried along the side of the wall, within three or four feet of the top, so that it forms a parapet. It commands a view of the surrounding country. The ground was originally full of pits, was in the rudest state, and was in the rudest state, and was used for exercising horses, laying dung and rubbish, &c. The walks, in it and across it, which form a communication from one part of the City to another, are graveled, trees planted by the sides, and the grass kept in the nicest order. No horses or carriages are admitted. A gardener, who has the care of it, has a small neat house within it, in the Gothic style. On the mount mentioned by Mr. Hasted, is now erected a square stone building, from which rises a column. The ascent to it is by an easy spiral walk; the building is inclosed by iron rails, and on each side is a seat for the accommodation of visitors, which is also of iron, not liable to be damaged by the folly of inconsiderate boys. The second only of the following Inscriptions was there, when we visited it; the other having been damaged by the frost, and having been taken down to be repaired; but we got a copy from the stone mason. 1. "This field and hill were improved, and these terraces, walks, and plantations made in the year 1790, for the use of the publick at the sole expence of James SIMMONS esq. of this City, alderman and Banker. To perpetuate the memory of which generous transaction, and as a mark of gratitude for his other public services, this Pillar was erected by voluntary subscription in 1803." 2. "The Mayor and Commonalty of this antient City, in consideration of the expensive improvements lately made in this field, unanimously resolved, in 1802, to appropriate the same in perpetuity to the use of the publick, and to endow it with sixty pounds a year, for the maintenance and support of the terraces, walks, and plantations, payable out of the Chamber." The horse-barracks adjoin to this field on one side, and near them is an open seat, covered at top, like the musick-gallery at Vauxhall, in which the band of such regiment as happens to be quartered in the town, often entertains the company in a summer evening. Yours, &c. A Traveller Gent. Magazine, June 1808
Partnered with Henry GIPPS to open the Canterbury Bank
James Simmons was the son of a barber and was born in 1740 in an obscure part of the city. He was educated at the King's School, and subsequently apprenticed to Thomas Greenhill, stationer, of London. In addition to founding the Kentish Gazette Simmons was appointed distributor of stamps for the County of Kent, and in company with Kirkby established about 1780 a circulating library at the Kings Arms Printing Office, with a reading and newspaper room, the terms of subscription being : To the library-Reading Room and Newspapers by the year 1 lls. 6d. Half year 17s. Quarter 9s. six weeks five shillings. To the Reading Room and Newspapers only by the year 1 Is. Half year lls. Quarter 6s. To the Library only by the year 1 Is. Half year lls. Quarter 6s. [Advt. in the Kentish Gazette]. James Simmons served the respective offices of Alderman, Mayor and Member of Parliament for Canterbury, and undertook several city improvements, most notable of all being the laying out of the Dane John Gardens. He died at Westminster on Thursday January 22nd, 1807 in his 66th year. Amongst notable books printed and published by the firm of Simmons & Kirkby was the first edition of Hasted's History of Kent, 1778 and the same authors History of Canterbury, 1799.
[simulation data, not part of this article]
/*
Crystal structure (computed, from a machine-learned potential, ±0.03 eV per atom)

MgDy2S4
Space group Pnma (No. 62), 28 atoms in the conventional cell
Cell: a = 12.576 Å, b = 3.827 Å, c = 13.226 Å
Dy ×4 at 0.1188 0.7500 0.0763; neighbours 6 S at 2.68–2.79 Å
Dy ×4 at 0.1361 0.7500 0.7059; neighbours 6 S at 2.64–2.82 Å
Mg ×4 at 0.1124 0.2500 0.4517; neighbours 5 S at 2.54–2.62 Å
S ×4 at 0.0081 0.2500 0.6162; neighbours 3 Mg at 2.54–2.60 Å, 2 Dy at 2.77 Å
S ×4 at 0.0264 0.7500 0.8842; neighbours 4 Dy at 2.70–2.79 Å
S ×4 at 0.2272 0.7500 0.2506; neighbours 3 Dy at 2.64–2.68 Å
S ×4 at 0.2626 0.2500 0.0159; neighbours 2 Mg at 2.62 Å, 3 Dy at 2.75–2.82 Å
Volume 159.1 Å³ per formula unit, formation energy -14.87 eV per formula unit

* * *

# Relaxed crystal structures (computed, machine-learned potential, ±5 kJ/mol per atom)

### MgMoW2Se4S2
Space group P1 (No. 1), 10 atoms in the conventional cell
Cell: a = 3.232 Å, b = 3.232 Å, c = 32.489 Å, α = 87.85 °, β = 87.56 °, γ = 60.00 °
Mg ×1 at 0.4277 0.1205 0.4527; neighbours 1 S at 2.73 Å, 1 Se at 2.90 Å
Mo ×1 at 0.5321 0.1911 0.1269; neighbours 6 Se at 2.51 Å
W ×1 at 0.0505 0.7566 0.5944; neighbours 6 Se at 2.52 Å
W ×1 at 0.8012 0.4857 0.3208; neighbours 6 S at 2.42 Å
Se ×1 at 0.8819 0.5356 0.0752; neighbours 3 Mo at 2.51 Å
Se ×1 at 0.4005 0.1014 0.5421; neighbours 3 W at 2.52 Å, 1 Mg at 2.90 Å
Se ×1 at 0.8489 0.5132 0.1787; neighbours 3 Mo at 2.51 Å
Se ×1 at 0.3673 0.0786 0.6464; neighbours 3 W at 2.52 Å
S ×1 at 0.4527 0.1421 0.3684; neighbours 3 W at 2.42 Å, 1 Mg at 2.73 Å
S ×1 at 0.4830 0.1627 0.2734; neighbours 3 W at 2.42 Å
Volume 293.7 Å³ per formula unit, formation energy -612 kJ/mol

### TmTa3
Space group Fm-3m (No. 225), 16 atoms in the conventional cell
Cell: a = 6.806 Å
Tm ×4 at 0.0000 0.5000 0.5000; neighbours 14 Ta at 2.95–3.40 Å
Ta ×8 at 0.7500 0.7500 0.2500; neighbours 4 Tm at 2.95 Å, 10 Ta at 2.95–3.40 Å
Ta ×4 at 0.5000 0.5000 0.5000; neighbours 8 Ta at 2.95 Å, 6 Tm at 3.40 Å
Volume 78.8 Å³ per formula unit, formation energy 127 kJ/mol

### Sc2AlTl
Space group Cmmm (No. 65), 8 atoms in the conventional cell
Cell: a = 6.275 Å, b = 8.335 Å, c = 3.179 Å
Sc ×4 at 0.2500 0.2500 0.5000; neighbours 4 Tl at 3.05 Å, 4 Al at 3.05 Å, 6 Sc at 3.14–4.17 Å
Al ×2 at 0.5000 0.0000 0.0000; neighbours 8 Sc at 3.05 Å, 2 Tl at 3.14 Å
Tl ×2 at 0.0000 0.0000 0.0000; neighbours 8 Sc at 3.05 Å, 2 Al at 3.14 Å, 2 Tl at 3.18 Å
Volume 83.1 Å³ per formula unit, formation energy -156 kJ/mol

### Tb2Y2O5
Space group Pmm2 (No. 25), 9 atoms in the conventional cell
Cell: a = 3.895 Å, b = 3.902 Å, c = 10.569 Å
Tb ×1 at 0.5000 0.5000 0.2362; neighbours 6 O at 2.13–2.64 Å
Tb ×1 at 0.5000 0.5000 0.7966; neighbours 4 O at 2.12–2.19 Å
Y ×1 at 0.0000 0.0000 0.0155; neighbours 8 O at 2.31–2.45 Å
Y ×1 at 0.0000 0.0000 0.4904; neighbours 2 O at 2.15 Å
O ×1 at 0.5000 0.0000 0.1557; neighbours 2 Tb at 2.13 Å, 2 Y at 2.45 Å
O ×1 at 0.5000 0.0000 0.8916; neighbours 2 Tb at 2.19 Å, 2 Y at 2.35 Å
O ×1 at 0.0000 0.5000 0.4046; neighbours 2 Y at 2.15 Å, 2 Tb at 2.64 Å
O ×1 at 0.0000 0.5000 0.1327; neighbours 2 Tb at 2.23 Å, 2 Y at 2.31 Å
O ×1 at 0.0000 0.5000 0.8768; neighbours 2 Tb at 2.12 Å, 2 Y at 2.44 Å
Volume 160.6 Å³ per formula unit, formation energy -2903 kJ/mol

### NaCe4N2I7
Space group Pna2_1 (No. 33), 56 atoms in the conventional cell
Cell: a = 13.908 Å, b = 10.869 Å, c = 11.884 Å
Na ×4 at 0.4083 0.5489 0.2544; neighbours 6 I at 2.99–3.38 Å
Ce ×4 at 0.0888 0.6250 0.3144; neighbours 2 N at 2.34 Å, 7 I at 3.20–4.11 Å
*/
The article goes on here.
October 1802 - A subscription has been lately opened, and now lies at the banks and libraries in the city of Canterbury, for the purpose of erecting, at the expence of the public, an elegant stone pillar, on the summit of the Dane John Hill, with iron rails and commodious seats around it, "in commemoration, and expressive of, the costly improvements made on the Dane John Field, in the year 1790, by Mr. Alderman Simmons, and of his other public services" as it is expressly stated in the papers; also to commemorate the "resolution of the mayor and commonalty of the city, to devote the terraces, walks, and field, in perpetuity, to the public use." N.B. A drawing of the intended pillar has been left for public inspection at Mr. Bistrow's Library. - The Monthly Magazine 1802 "T.S. communicates the following anecdote relative to the late Lord Rokeby: " When he represented the city of Canterbury, nearly fifty years ago, he laid a wager of 10l. with the late Alderman Simmons, of that city, that they both should live to see the day when the Bank of England would refuse to pay cash for their own notes. About thirty years after, the Bank suspended cash payments; and his Lordship, when upwards of eighty years of age, rode on his poney from Norton to Canterbury, publicly to demand his wager at the market table of the Alderman, which was instantly paid. At his death upwards of 40,000 guineas were found in his house." The Gentlemen's Magazine 1819 A historical description of the metropolitan Christ Church Canterbury, 1783, printed by Simmons and Kirkby, 156 pages A walk in and about the City of Canterbury - William Gostling 1779 (Simmons & Kirkby)
The churchyard contains one monument, which the citizens ought, out of gratitude, to take under their charge. It is the tomb of worthy Alderman Simmons, who, at the beginning of the present century, converted what was then known as the Dane John Field, into a beautiful garden and recreation ground for the citizens. This he did at a cost of £1500. We read on his monument (which much needs some "Old Mortality's" loving hand to set it in order) (see below). The Alderman died in 1807. The epitaph on Alderman James Simmons tomb *died in London
"In a vault beneath is interred the remains of James Simmons esq. Representative in parliament and Senior Alderman of the city. Master of Maynards Hospital in this Parish He died on the 22nd day of Janry 1807 Aged 66 years Many eminent services which he rendered to this his native city. To the extraordinary ability that he possessed, so raised him in the estimation of his fellow citizens, that they, with one voice, conferred on him the honor of a seat in Parliament, the important duties of which it pleased God he should but a very short time fulfil. Death rendered the motto of his arms "Vincit qui patitur," Patience wins"
© T. Machado